About NACES 2024
NACES is a prestigious platform where chemical engineering students are given the opportunity to showcase their creativity and innovation within the field. The competition aims to foster critical thinking, knowledge sharing, innovative ideas, and a strong sense of teamwork through competitive interactions. Since its inception, NACES has been hosted by various Malaysian universities offering chemical engineering programs in collaboration with the Institute of Chemical Engineers (IChemE) Malaysia. This annual competition brings together both local and international universities to compete in various categories related to chemical engineering. In 2023, NACES was hosted by the University of Malaya, with Universiti Kebangsaan Malaysia participating as an observer to enliven the atmosphere. Recognizing this, IChemE is pleased to announce Universiti Kebangsaan Malaysia as the host for NACES 2024.

NACES 2024 Jersey!

Young Engineers Awards For Innovation and Sustainability (YEAIS) 2025
The lChemE Young Engineers Awards for Innovation and Sustainability will celebrate the ideas and innovation emerging in the chemical engineering profession, as well as those innovative ideas being shared by young people who could become our future chemical engineers, supporting IChemE’s vision of engineering a more sustainable world. The target audience is 18 -30 years of age. Open entries go live in November this year.
We invite all young engineers to submit an entry that celebrates your novel ideas in helping to reach this goal in one of the following priority areas:
- Clean Energy and Climate Action
- Water and Sanitation
- Food, Health and Wellbeing
- Responsible Production, Innovation and Industry
- Quality Education, including Lifelong Learning
- Process Safety, including Major Hazards Management
- Digitalisation, including Cybersecurity
We will notify you as soon as the website is updated and share the link with you. In the meantime,if you are keen, please send US a note at malaysiayeais@icheme.org .
We encourage you to participate and share this opportunity widely with your peers from other universities.
IEM and IChemE in Malaysia Virtual Conference (Session 1) 2025
Join the IEM and IChemE in Malaysia Virtual Conference to celebrate our 2024 Memorandum of Understanding. Over three days, with 2-3 sessions daily, delegates will engage in learning and networking with industry experts, including process safety leaders and regulators. The program features 20+ technical papers exploring “Chemical and Process Engineering at the Heart of a Sustainable Future,” highlighting our collaboration and professional development.
Date: 17-19 February 2025
Location: Online
Register to attend: https://www.icheme.org/knowledge-networks/communities/member-groups/malaysia/events/iem-and-icheme-malaysia-virtual-conference/

Royals Malaysian Customs
Traveler's Guide
The Royal Malaysian Customs Department (RMCD) warmly welcomes the arrival of tourists or travellers to Malaysia. The department is committed to providing excellent and professional services to all tourists or travellers ensuring their comfort and satisfaction during their stay in Malaysia and upon their departure.

~~~
Reaction energies, calculated (isolated molecules, 298.15 K, machine-learned potential, ±0.03 eV):

{"reaction": "COCCCC(C)C + ClCl -> COC(Cl)CCC(C)C + Cl", "type": "chlorination of a saturated carbon", "delta_h_ev": -1.526, "delta_g_ev": -1.493, "log10_k": 25.2}
{"reaction": "COCCCC(C)C + C -> CCC(C)C + CCOC", "type": "exchange of groups with methane", "delta_h_ev": 0.113, "delta_g_ev": 0.026, "log10_k": -0.4}
{"reaction": "COCCCC(C)C + ClCl -> COCC(Cl)CC(C)C + Cl", "type": "chlorination of a saturated carbon", "delta_h_ev": -1.328, "delta_g_ev": -1.298, "log10_k": 21.9}
{"reaction": "COCCCC(C)C + C -> CC(C)C + CCCOC", "type": "exchange of groups with methane", "delta_h_ev": 0.093, "delta_g_ev": 0.035, "log10_k": -0.6}
~~~

Department of Immigration Malaysia
Malaysia Digital Arrival Card
All foreign citizens travelling to Malaysia must complete the Malaysia Digital Arrival Card (MDAC). Please complete and submit MDAC within 3 days before arrival in Malaysia .
Effective 1 January 2024, completion of this MDAC will be mandatory, except those:
◦ Citizen of Singapore
◦ Diplomatic and offical paspport holders
◦ Malaysia permanent residents and long-term pass holders
◦ General Certificate of ldentity (GCI) Brunei Darussalam holders
◦ Brunei Malaysia frequent traveler facility holders
◦ Indonesia cross-border Travel Document (PLB) holders

Royals Malaysian Customs
Custom Money Declaration
On entry to or exit from Malaysia, declare any cash or travellers cheques if the value is 10,000 US dollars or more. If you do not declare it, customs officials can seize your money, and you may get a fine of up to 3 million ringgit and up to 5 years' imprisonment.
Competition Category
Early Bird – 430MYR
Normal – 480MYR
Early Bird – 530MYR
Normal – 580MYR
Early Bird – 45MYR
Normal – 55MYR
Early Bird – 120MYR
Normal – 130MYR
Early Bird – 45MYR
Normal – 55MYR
Early Bird – 145MYR
Normal – 155MYR
Early Bird – 530MYR
Normal – 580MYR
Early Bird – 630MYR
Normal – 680MYR
Early Bird – 150MYR
Normal – 160MYR
Early Bird – 250MYR
Normal – 260MYR
Early Bird – 45MYR
Normal – 60MYR
Early Bird – 145MYR
Normal – 160MYR
Early Bird – 580MYR
Normal – 690MYR
Early Bird – 680MYR
Normal – 790MYR
Insight from Industry Leaders

Unrelated to the text above, numbers from a calculation:
=====
# Vibrations of C/N=C\C=C/N, C4H8N2, calculated (isolated molecules, harmonic)

Vibrational wavenumbers, cm⁻¹: 47, 116, 193, 256, 278, 413, 475, 568, 578, 669, 772, 915, 972, 982, 1057, 1108, 1112, 1158, 1223, 1321, 1395, 1429, 1469, 1499, 1518, 1646, 1668, 1701, 3009, 3073, 3088, 3130, 3185, 3224, 3604, 3716
Zero-point energy: 75.1 kcal/mol
Entropy at 298.15 K (vibrations below 60 cm^-1 counted as 60): 346.8 J/(mol K)
Rotational constants (GHz): 12.476, 1.727, 1.533
=====
Back to the text.

Ts. Upenthiran Ganesan
Senior Engineer

Pro. Ir. Denny K. S. Ng
Dean of School of Engineering and Technology

Next comes simulation data. The piece continues afterwards.
~~~
Tautomeric equilibria, computed (isolated molecules, 298.15 K, ±2 kJ/mol)

tautomer A: tautomer B | ΔH (A to B) (kJ/mol) | ΔG (A to B) (kJ/mol)
C=C(O)Oc1csc(S(C)(=O)=O)n1: CC(=O)Oc1csc(S(C)(=O)=O)n1 | -103.0 | -106.1
COCN=C(O)c1cccc(N)c1: COCNC(=O)c1cccc(N)c1 | -47.4 | -48.9
~~~

Ms. Hemavathi Silvamany
Senior Engineer
Event Roadmap
26th August
Registration Open
Registration of participants and audience are now opened! Enjoy the thrill of the largest chemical engineering symposium ever!
25th October
Registration Closed
Early Bird. You just missed the early bird offer but don't worry. Normal registration are still open.
15th November
Registration Closed (Extended)
Oops! The registration for both participants and audience are now closed. Now lets focus on the step.
20th October
Briefing Session
Audience and participants will be briefed on the guidelines and the event updates.
10th November
Attendees will have the opportunity to ask questions related to the symposium.
20th - 25th November
Technical Infographic
Technical Essay
Technical Video
27th November - 2th December
Slides for Technical Case and Presentation
10th November 14th December
Plant Design Competition Report
Online: 10th November
Physical: 14th December
7th December
Engineering Challenge
Chemical Engineering Challenge will be conducted online. Stay tuned!
14th - 15th December
NACES 2024
Its finally here! The NACES 2024 will be held in Aktropolis, UKM for 2 days. Dont miss the chance.
Our Sponsors
Venue and Location
Date: 14th – 15th December 2024
Mode: Online and Physical
Venue: Akademia Siber Teknopolis, Universiti Kebangsaan Malaysia